Give each line further on that contains "Cell".

+++
Crystal structures (computed, machine-learned potential, ±0.05 eV/atom)

Li3V3P4O16
Space group C2/c (No. 15), 104 atoms in the conventional cell
Cell: a = 19.017 Å, b = 6.366 Å, c = 10.480 Å, β = 92.16 °
Li ×8 at 0.4348 0.4055 0.4488; neighbours 3 O at 1.86–2.39 Å
Li ×4 at 0.0000 0.4729 0.2500; neighbours 4 O at 1.92–2.28 Å
V ×8 at 0.3441 0.0153 0.2601; neighbours 6 O at 1.93–2.10 Å
V ×4 at 0.2500 0.2500 0.0000; neighbours 6 O at 1.92–2.02 Å
P ×8 at 0.4181 0.8409 0.5073; neighbours 4 O at 1.50–1.56 Å
P ×8 at 0.3003 0.5179 0.2489; neighbours 4 O at 1.51–1.58 Å
O ×8 at 0.4783 0.6934 0.4885; neighbours 1 P at 1.50 Å, 2 Li at 1.86–2.05 Å
O ×8 at 0.4222 0.0418 0.1357; neighbours 1 P at 1.54 Å, 1 Li at 1.92 Å, 1 V at 2.02 Å
O ×8 at 0.4150 0.0051 0.3969; neighbours 1 P at 1.56 Å, 1 V at 1.93 Å, 1 Li at 2.28 Å
O ×8 at 0.3501 0.7094 0.5009; neighbours 1 P at 1.54 Å, 1 V at 1.92 Å
O ×8 at 0.3470 0.3336 0.2862; neighbours 1 P at 1.51 Å, 1 V at 2.05 Å, 1 Li at 2.39 Å
O ×8 at 0.3441 0.7109 0.2260; neighbours 1 P at 1.51 Å, 1 V at 1.97 Å
O ×8 at 0.2532 0.9766 0.3654; neighbours 1 P at 1.56 Å, 2 V at 2.02–2.10 Å
O ×8 at 0.2567 0.0530 0.1477; neighbours 1 P at 1.58 Å, 2 V at 1.99–2.02 Å
Volume 317.0 Å³ per formula unit, formation energy -2.597 eV/atom

Ce3Pt3Bi4
Space group I-43d (No. 220), 40 atoms in the conventional cell
Cell: a = 9.973 Å
Ce ×12 at 0.5000 0.7500 0.8750; neighbours 4 Pt at 3.05 Å, 8 Bi at 3.42–3.48 Å, 8 Ce at 4.66 Å
Bi ×16 at 0.5863 0.5863 0.5863; neighbours 3 Pt at 2.80 Å, 6 Ce at 3.42–3.48 Å, 3 Bi at 3.69 Å
Pt ×12 at 0.0000 0.2500 0.8750; neighbours 4 Bi at 2.80 Å, 4 Ce at 3.05 Å
Volume 247.9 Å³ per formula unit, formation energy -0.996 eV/atom

Pd2Cu2P
Space group Ccc2 (No. 37), 20 atoms in the conventional cell
Cell: a = 6.962 Å, b = 7.102 Å, c = 5.409 Å
Cu ×8 at 0.0469 0.3107 0.6614; neighbours 2 P at 2.30–2.33 Å, 6 Pd at 2.66–2.95 Å, 4 Cu at 2.77–2.96 Å
P ×4 at 0.2500 0.2500 0.9950; neighbours 4 Cu at 2.30–2.33 Å, 4 Pd at 2.33–2.37 Å
Pd ×8 at 0.6971 0.5527 0.3411; neighbours 2 P at 2.33–2.37 Å, 6 Cu at 2.66–2.95 Å, 4 Pd at 2.81–2.90 Å
Volume 66.9 Å³ per formula unit, formation energy -0.312 eV/atom

MgSiO3
Space group Pc (No. 7), 80 atoms in the conventional cell
Cell: a = 18.352 Å, b = 8.762 Å, c = 5.193 Å, β = 95.67 °
Mg ×2 at 0.8135 0.4041 0.4228; neighbours 6 O at 2.00–2.15 Å
Mg ×2 at 0.8145 0.7613 0.4292; neighbours 6 O at 1.99–2.45 Å
Mg ×2 at 0.5629 0.0964 0.8339; neighbours 6 O at 1.99–2.16 Å
Mg ×2 at 0.5652 0.7389 0.8378; neighbours 5 O at 1.99–2.25 Å
Mg ×2 at 0.3129 0.4027 0.1870; neighbours 6 O at 2.00–2.17 Å
Mg ×2 at 0.3109 0.7594 0.1895; neighbours 6 O at 2.01–2.29 Å
Mg ×2 at 0.0604 0.0965 0.2395; neighbours 6 O at 2.00–2.16 Å
Mg ×2 at 0.0588 0.2618 0.7329; neighbours 6 O at 1.99–2.44 Å
Si ×2 at 0.9632 0.5870 0.6397; neighbours 4 O at 1.59–1.67 Å
Si ×2 at 0.9104 0.0869 0.5236; neighbours 4 O at 1.59–1.67 Å
Si ×2 at 0.7110 0.0908 0.1983; neighbours 4 O at 1.59–1.66 Å
Si ×2 at 0.6665 0.4089 0.6884; neighbours 4 O at 1.58–1.66 Å
Si ×2 at 0.4161 0.9108 0.9388; neighbours 4 O at 1.58–1.66 Å
Si ×2 at 0.4620 0.4109 0.8964; neighbours 4 O at 1.59–1.66 Å
Si ×2 at 0.1638 0.4098 0.4734; neighbours 4 O at 1.59–1.66 Å
Si ×2 at 0.2069 0.0907 0.9537; neighbours 4 O at 1.59–1.65 Å
O ×2 at 0.8748 0.5894 0.6105; neighbours 1 Si at 1.62 Å, 3 Mg at 2.04–2.15 Å
O ×2 at 0.0034 0.7335 0.5436; neighbours 1 Si at 1.59 Å, 2 Mg at 1.99–2.03 Å
O ×2 at 0.9890 0.4446 0.4535; neighbours 2 Si at 1.67 Å, 1 Mg at 2.44 Å
+++

Cell: a = 19.017 Å, b = 6.366 Å, c = 10.480 Å, β = 92.16 °
Cell: a = 9.973 Å
Cell: a = 6.962 Å, b = 7.102 Å, c = 5.409 Å
Cell: a = 18.352 Å, b = 8.762 Å, c = 5.193 Å, β = 95.67 °